Student Research Forum SOFSEM 2009 Wednesday, January 28, 2009
Student Research Forum Statistics 32 student papers submitted 8 papers accepted in LNCS volume 10 papers accepted for SRF volume Student Research Forum2 SOFSEM 2009
Student Research Forum3 SOFSEM 2009 Session organization 1. „short announcement“ part 2. poster presentation combined with coffee break best student paper competition Johannes C. Schneider: Unambiguous Erasing Morphisms in Free Monoids Min Wan and Gianfranco Ciardo: Symbolic Reachability Analysis of Integer Timed Petri Nets best student poster competition
Student Research Forum4 SOFSEM 2009 Student Papers A New Normal Form for Context-Sensitive Grammars Peter Varga (supervisor: Benedek Nagy / Attila Pethö ) University of Debrecen, Hungary Quantum and Probabilistic Finite Multitape Automata Ginta Garkāje (supervisor: Rūsiņš Freivalds ) University of Latvia Application of Graph Separators to the Efficient Division-Free Computation of Determinant Anna Urbanska (supervisor: Wojciech Rytter ) Institute of Computer Science, Warsaw University
[calculated results, not part of this article]
<<<
Distorted molecules, computed forces (eV/Å, ±0.009) and positions (Å). Atoms in the order of the SMILES, hydrogens last

C[S@](=O)COCOCB(O)O

Energy above the relaxed shape: 0.28 eV

atom Fx Fy Fz x y z
C1 0.37 1.44 0.52 -0.17 -2.16 2.16
S2 0.01 -0.50 -0.93 -1.53 -2.48 1.05
O3 -0.32 0.31 0.96 -0.94 -2.78 -0.30
C4 -1.25 0.33 0.60 -2.17 -0.77 1.00
O5 -0.04 0.02 0.01 -1.22 0.17 0.63
C6 -1.46 -1.46 0.17 -1.14 0.37 -0.81
O7 1.44 0.06 -0.12 -0.21 1.29 -1.05
C8 0.97 2.19 0.54 1.13 0.78 -0.85
B9 -0.93 0.06 -0.19 2.14 1.95 -1.32
O10 -0.76 -1.83 0.77 3.47 1.80 -1.22
O11 0.39 -0.42 0.26 1.64 3.12 -1.82
H12 0.11 -0.43 -0.69 -0.54 -1.81 3.15
H13 -0.36 -0.35 0.07 0.46 -1.36 1.73
H14 0.02 -0.50 0.06 0.43 -3.05 2.25
H15 0.89 -0.09 0.46 -3.07 -0.79 0.33
H16 0.65 -0.20 -1.18 -2.56 -0.55 2.05
H17 0.35 -0.29 -0.04 -2.12 0.78 -1.13
H18 -0.20 1.03 0.29 -0.93 -0.64 -1.27
H19 -0.41 -0.05 -0.16 1.34 0.58 0.21
H20 -0.18 -1.00 -0.64 1.32 -0.11 -1.39
H21 1.04 1.62 -0.68 3.94 2.53 -1.54
H22 -0.33 0.05 -0.07 0.68 3.09 -1.79

CC(C)/C=C/C=C/C=C\N

Energy above the relaxed shape: 0.44 eV

atom Fx Fy Fz x y z
C1 -2.68 -0.71 -0.28 -1.78 -1.37 3.05
C2 0.79 1.28 1.94 -1.27 -0.10 2.45
C3 -0.60 0.06 1.14 -2.14 1.09 2.88
C4 2.51 -0.19 -2.27 -1.18 -0.14 1.01
C5 -0.63 -0.09 0.50 -0.02 -0.02 0.29
C6 -2.43 -0.22 1.63 0.09 -0.10 -1.17
C7 1.89 0.03 -1.98 1.23 0.06 -1.81
C8 -0.99 -0.28 0.40 1.33 -0.04 -3.28
C9 0.06 0.39 -0.11 2.45 0.11 -3.99
N10 -1.95 -1.72 -0.49 3.74 0.39 -3.49
H11 1.37 0.11 0.50 -2.82 -1.57 2.61
H12 0.44 -0.59 -0.17 -1.16 -2.21 2.79
H13 0.31 0.31 -0.14 -1.94 -1.37 4.13
H14 -0.40 -0.04 -0.34 -0.26 0.08 2.88
H15 0.03 0.07 -0.13 -1.74 2.02 2.51
H16 0.46 0.03 0.17 -3.17 0.97 2.49
H17 0.02 -0.17 -1.07 -2.20 1.17 4.00
H18 -1.04 -0.12 -0.35 -2.05 -0.33 0.44
H19 -0.38 -0.02 -0.07 0.93 0.14 0.82
H20 0.83 0.20 0.26 -0.86 -0.31 -1.72
H21 -0.59 -0.04 -0.14 2.16 0.23 -1.25
H22 1.14 0.28 0.69 0.38 -0.27 -3.84
H23 0.51 -0.04 0.19 2.34 0.04 -5.07
H24 0.22 0.57 1.08 3.74 0.73 -2.57
H25 1.12 0.91 -0.96 4.32 0.85 -4.11
>>>
Student Research Forum5 SOFSEM 2009 Student Papers (cont.) Languages Recognizable by Quantum Finite Automata with cut-point 0 Lelde Lace and Oksana Scegulnaja-Dubrovska (supervisor: Rūsiņš Freivalds ) University of Latvia A smooth Probabilistic Extension of Concurrent Constraint Programming Romain Beauxis (supervisor: Catuscia Palamidessi ) LIX COMETE - INRIA Saclay An Efficient Communication Protocol for Distributed Traffic Simulation: Introduction of the Long Step Method Tomas Potuzak (supervisor: Pavel Herout ) University of West Bohemia
Student Research Forum6 SOFSEM 2009 Student Papers (cont.) XML Query Evaluation Using a –calculus Based Framework Pavel Loupal (supervisor: Karel Richta ) Faculty of Electrical Engineering, Czech Technical University Extracting Semantic Relationships Between Wikipedia Articles Lowell Shayn Hawthorne and Suzette Stoutenburg (supervisors: Jugal Kalita ) University of Colorado at Colorado Springs (USA) Acquiring Complex Cross-Ontological Relationships Suzette Stoutenburg and Justin Gray (supervisor: Jugal Kalita ) University of Colorado at Colorado Springs (USA)
Posters Model Complexity in Learning from High- Dimensional Data Vera Kurkova Efficient Pattern Matching on Binary Strings Simone Faro and Thierry Lecroq A Faster Algorithm for the Single Source Shortest Path Problem in the Presence of Few Sources or Destinations of Negative Simone Faro and Domenico Cantone 7 SOFSEM 2009
Student Research Forum8 SOFSEM 2009 Do not forget to vote for the Best Student Poster One of the Best …